• Sulphur Water Filters - Things To Think About When Considering a System

    If you have sulphur in your residential home you know the havoc this can bring. Sulphur stinks! It makes for smelly showers, smelly kitchens, and in extreme cases can cause a terrible odour in your entire home. There are highly effective ways to remove sulphur including whole home sulphur filters that can solve the issue for every water using outlet in your home. But there are important things to understand in the process of selecting a sulphur system and we cover them below.

    Know Your Water First - Especially the pH

[simulation data, not part of this article]
<<<
Relaxed crystal structures (calculated, ±1.2 kcal/mol per atom)

### Ce2WO6
Space group C2/c (No. 15), 72 atoms in the conventional cell
Cell: a = 16.681 Å, b = 11.412 Å, c = 5.551 Å, β = 107.49 °
Ce ×4 at 0.0000 0.3689 0.7500
Ce ×4 at 0.0000 0.8887 0.7500
Ce ×8 at 0.6743 0.6159 0.8885
W ×8 at 0.8472 0.6476 0.5626
O ×8 at 0.0781 0.2402 0.5814
O ×8 at 0.8951 0.7213 0.8649
O ×8 at 0.7705 0.5539 0.6395
O ×8 at 0.2306 0.2953 0.7249
O ×8 at 0.9187 0.5373 0.5187
O ×8 at 0.5925 0.5137 0.0778
Volume 126.0 Å³ per formula unit, formation energy -677 kcal/mol

### BiNbO4
Space group Pnna (No. 52), 24 atoms in the conventional cell
Cell: a = 5.668 Å, b = 11.688 Å, c = 4.974 Å
Nb ×4 at 0.8461 0.2500 0.7500
Bi ×4 at 0.7500 0.0000 0.2814
O ×8 at 0.9161 0.4020 0.9146
O ×8 at 0.1394 0.3055 0.5046
Volume 82.4 Å³ per formula unit, formation energy -308 kcal/mol

### ErFe4B
Space group P6/mmm (No. 191), 12 atoms in the conventional cell
Cell: a = 5.044 Å, c = 7.033 Å
Er ×1 at 0.0000 0.0000 0.0000
Er ×1 at 0.0000 0.0000 0.5000
Fe ×2 at 0.3333 0.6667 0.0000
Fe ×6 at 0.0000 0.5000 0.7145
B ×2 at 0.3333 0.6667 0.5000
Volume 77.5 Å³ per formula unit, formation energy -26 kcal/mol
Same arrangement of atoms: EuPt4B, EuNi4B, TmFe4B, SmNi4B

### CsRb2K
Space group Fm-3m (No. 225), 16 atoms in the conventional cell
Cell: a = 11.070 Å
Cs ×4 at 0.5000 0.0000 0.0000
K ×4 at 0.0000 0.0000 0.0000
Rb ×8 at 0.2500 0.7500 0.7500
Volume 339.1 Å³ per formula unit, formation energy 0 kcal/mol
Same arrangement of atoms: SrCaTl2, NdErTl2, LaCeZn2, YbAu2Pb

### Yb3DySb3
Space group Cc (No. 9), 28 atoms in the conventional cell
Cell: a = 9.311 Å, b = 13.109 Å, c = 8.078 Å, β = 125.16 °
Yb ×4 at 0.3197 0.3219 0.4954
Yb ×4 at 0.0036 0.5008 0.1475
Yb ×4 at 0.1037 0.7488 0.3575
Dy ×4 at 0.0734 0.9262 0.9998
Sb ×4 at 0.7461 0.3793 0.7501
Sb ×4 at 0.3202 0.5607 0.6286
Sb ×4 at 0.9331 0.6894 0.8713
Volume 201.5 Å³ per formula unit, formation energy -199 kcal/mol

### ZrO2
Space group P4/n (No. 85), 30 atoms in the conventional cell, origin choice 2
Cell: a = 8.029 Å, c = 5.005 Å
Zr ×8 at 0.0762 0.8833 0.7536
Zr ×2 at 0.2500 0.2500 0.8218
O ×8 at 0.0446 0.1420 0.6138
O ×8 at 0.0431 0.3393 0.0767
O ×2 at 0.2500 0.7500 0.5000
O ×2 at 0.2500 0.7500 0.0000
Volume 32.3 Å³ per formula unit, formation energy -260 kcal/mol
Same arrangement of atoms: SrBr2, EuBr2

### Na5ZnZr3SiP5O24
Space group P1 (No. 1), 117 atoms in the conventional cell
Cell: a = 8.925 Å, b = 8.942 Å, c = 22.196 Å, α = 90.33 °, β = 90.01 °, γ = 119.93 °
Na: neighbours 5 to 8 O at 2.26–3.04 Å
Zr: neighbours 6 O at 1.95–2.20 Å
Zn: neighbours 4 to 6 O at 1.94–2.28 Å
Si: neighbours 4 O at 1.60–1.64 Å
P: neighbours 4 O at 1.49–1.58 Å
O: neighbours 0 to 1 P at 1.49–1.58 Å, 0 to 1 Zn at 1.94–2.28 Å, 0 to 3 Na at 2.26–3.04 Å, 0 to 1 Zr at 1.95–2.20 Å, 0 to 1 Si at 1.60–1.64 Å
Volume 511.8 Å³ per formula unit, formation energy -2582 kcal/mol

### TiTaNi6
Space group P-6m2 (No. 187), 8 atoms in the conventional cell
Cell: a = 5.105 Å, c = 4.214 Å
Ta ×1 at 0.0000 0.0000 0.5000
Ti ×1 at 0.6667 0.3333 0.0000
Ni ×3 at 0.0074 0.5037 0.5000
Ni ×3 at 0.6571 0.8285 0.0000
Volume 95.1 Å³ per formula unit, formation energy -74 kcal/mol


Relaxed crystal structures (±0.05 eV per atom)

### CrSb2O6
Space group C2/m (No. 12), 18 atoms in the conventional cell
Cell: a = 5.133 Å, b = 9.079 Å, c = 4.580 Å, β = 93.43 °
Cr ×2 at 0.5000 0.5000 0.5000; neighbours 6 O at 2.09–2.29 Å
Sb ×4 at 0.5000 0.1669 0.0000; neighbours 6 O at 1.97–1.99 Å
>>>
The article goes on here.

    The pH of your water plays a critical role in the removal of sulphur. If your water has a pH that's below 7 (making it acidic) the sulphur will want to stay in solution (bad). If the water is above a pH of 7 (basic) the sulphur will have more of a tendency to want to come out of solution (good). So knowing the pH of the water plays a very crucial role in understanding which technologies will work to remove and how to size those system properly.  For instance, if you have very high pH (optimal conditions for sulphur removal) a small filtration system may work really well for you even if you have a severe sulphur issue. Conversely, a very large sulphur reduction system may work very poorly to remove even modest concentrations of sulphur if your pH is too low.

    Another reason to know your water chemistry before making a filter purchase is because water that contains problematic concentrations of sulphur almost always contains concentrations of iron and manganese. These two contaminants are very closely related to sulphur, chemistry-wise, and create problems of their own. The good news is that you can often filter for all three contaminants at once but it's important to know this at the point of system selection as some systems will not remove all three.

    What Kind of Well Pump Do You Have?

    Sulphur reduction systems use media that is quite dense and to properly backwash the media and flush it of all the accumulated sulphur (and iron/manganese) it requires a substantial flow rate. The vast majority of sulphur system failures occur because the household water pumping system cannot provide an adequate flow rate. So our general rule of thumb at Aquatell is that we don't sell a sulphur system to a customer unless they have a submersible pump. Submersible pumps are pumps that are down the well shaft. Submersible pumps are generally the highest flow pumps available to residential customers and knowing that a customer has one is part of the way we insure they can operate a sulphur reducing filter longterm. The other type of pump that's common residentially is a jet pump. Jet pumps sit on dry land and draw water out of the well and then push it to the home. Generally speaking, a jet pump will not have enough flow capacity to properly backwash a sulphur filter.

    Do You Have 3/4" Plumbing?

    Having a good pump is half of the water flow equation. The other half is the plumbing that delivers the water from the pump to the water filter. In order to operate a sulphur filter properly, we strongly recommend that you ensure that the pipes that deliver the water are no smaller than 3/4". So this includes the piping that runs from the pump to your home, through the pressure tank, and to where the sulphur filter is located, which is typically before the pipe splits to the hot water heater. If at any point between the pump and your filter the pipe is reduced to smaller than 3/4" that bottleneck will likely prevent the sulphur filter from being backwashed properly even if you have a submersible pump.

    When we say 3/4" plumbing it's important to understand that residential plumbing is named for it's inside diameter. So, a 3/4" pipe will actually measure larger than this if you measure it from the outside. For instance, a residential copper 3/4" pipe actually measures much closer to 1" on outside diameter.